I was a bit chagrined when Chuck first introduced Egret as “the perfect boat.” I had hoped not to peak so early. I wouldn’t want to discourage his use of superlatives, but there are a few changes that might benefit some builders. I’m not talking about turning a seventeen-foot long, two-foot wide kayak into a fourteen-foot long, three-foot wide one, although if you backed a car into it just right you might be able to accomplish that. Instead, I’m talking about the cockpit configuration.
I was a bit chagrined when Chuck first introduced Egret as “the perfect boat.” I had hoped not to peak so early.
click thumbnails for larger views |
Getting in and out of a kayak is often the most challenging part of the experience. As a featherweight descendant of arboreal primates, I have an inherent difficulty imagining the personal space requirements of larger members of our species. Buoyancy calculations are one thing, but the formulae for stuffing long legs into a kayak cockpit are conspicuously absent from the literature of boat design. Arctic natives had many rules of thumb, arm, hip, etc., for the sizing of their kayaks, but it seems that native paddlers were generally expected to thread themselves into a relatively small and circular “manhole” as it is sometimes called. Not all modern kayakers want to do that.
Egret is stylistically reminiscent of Greenland boats, but I tried to make the cockpit of a somewhat larger than traditional size that would be more convenient for the average modern paddler. Despite my good intentions, I came up a bit short of what I had hoped for. Experienced kayakers can and do slide easily into her cockpit, but the less gymnastically inclined sometimes find it a bit daunting at first. In an attempt make Egret more accessible to a greater number of people I have sketched three additional cockpit configuration options: the Bullet, the Long Oval, and the Keyhole. It is not just their additional length that makes these cockpits easier to enter. Each requires that the frame at station 4 be cut away at the top, as is done amidships at station 5, which makes it that much easier to feed one’s legs and knees into the boat. The shapes shown here are just general ideas and could be built to any size that suits the individual paddler.
The Bullet |
A bullet-shaped cockpit is the easiest of the three options. It’s the shape found most often in non-arctic skin kayaks: picture Percy Blandford’s designs, or the boats in George Putz’s Wood and Canvas Kayak Building. Unlike the other configurations, the bullet needs no steaming of the carlins or coamings. For the carlins, two 1/4” x 1 3/4” strips of wood are bent from the aft ends of the cockpit opening into the apex. After the fabric is on, the coamings are installed the same way. The joinery can be an epoxy fillet or a work of art (or both) depending on the builder’s inclination. I would add small plywood gussets between the deck stringers and the frame forward of station 4 to keep the frame from bending as the carlin is eased into place. The forward deck king terminates against the frame at station 3, and it is opposite this that the cockpit apex rests. I wouldn’t make a bullet cockpit any shorter than this, as it would defeat the purpose.
The Long Oval |
The long oval is an enlargement of the stock cockpit. As drawn here, it extends a little over halfway forward toward station 3. It could be longer, but if it lands short of station three, a crossbeam (masik?) of stringer stock should be glued between the deck stringers at its forward end. The forward deck king will terminate against that. The long oval is laminated in the manner of the stock cockpit, with two 1/8-inch layers for the carlin and the same for the coaming. Freehand installation of hot strips of wood is discussed in the instruction book that comes with Egret’s plans and patterns, or one might try shaping the carlin around a form, a notion discussed below.
The Keyhole |
A keyhole cockpit is shaped so as to keep the opening to a minimal size yet still provide some room to fold the legs into the necessarily small space a kayak affords, and also to get them out in a hurry if necessary. It provides more deck area than other long cockpits, under which one can install foam pads for knee bracing. The reverse curves of a keyhole configuration would challenge freehand bending and thus this carlin should be shaped around a form.
Shapes and Forms |
The wooden sides of guitars and other stringed instruments are bent around forms, and the same principle can be applied to the making of kayak cockpits. After the cockpit shape has been determined on paper, cardboard, hardboard or luan, the form can be cut from layers of plywood or composition board, which are fastened one exactly above the other through spacers or another ply sufficient to match the 1 3/4-inch depth of the carlin. The form should be 1/4-inch smaller than the outside dimension of the carlin to allow for the thickness of the laminates. The form itself might be mounted on another larger board or secured on a bench.
Clamping the carlin laminates around a form is fairly easy with an oval; a nylon webbing band clamp will do. The keyhole shape is more difficult because of its reverse curves. The form for a keyhole carlin would most likely be mounted on another board, into which holes have been bored to hold the dowels (or plastic rods, to shed glue) that will hold the laminates in place. The rods themselves might be sleeved in removable plastic tubing having an eighth-inch wall to accommodate the additional width of the second laminate. A bending strap, a thin band of metal wrapped around the outside of the steamed strip, can keep a laminate from splitting when coerced. The steel bands used to secure loads of lumber work well and can be had for nothing. The bending might be done in stages, starting with the sharpest curve at the forward end of the cockpit. The remaining portions can be reheated in turn. See this website for a look at how it’s done at the lutherie.
Deriving the shape of the cockpit is an interesting exercise. The oval cockpit is not likely to be a true oval, but more of an ovoid, an egg shape, wider aft than it is forward. It can be formed by overlapping and connecting two ovals of different size and foci, or an oval and a circle. A keyhole shape can be formed from two ovals. One could make the circles and ovals full-size on cardboard using traditional methods (compass or trammel for circles; two nails, string loop and pencil for ovals) or print computer-generated shapes on a grid and scale them up. The cockpit could also be drawn freehand, one half only, on a piece of folded paper, with the fold aligned along the longitudinal centerline of the boat. This pattern can then be transferred to the form. Whatever shape you end up with, just remember that it’s harder to bend wood into or around tight corners (small radii) without splitting.
The Carlin
If you have used a form to make the carlin, use the finished carlin as a pattern for marking where to cut away the frame tops and where to position the crossbeam. Mark the longitudinal centerline to make sure the carlin is aligned fore-and-aft and side-to-side. Cuts in frames should match the angle at which the carlin intersects the frame. If it fits snugly (and it should) glue it in place using generous epoxy fillets. If it’s a bit loose, clamp temporary cross-spalls (covered with cling wrap or waxed paper) under the carlin to support it in place while the glue cures.
The Coaming
Installing the carlin is the last step in the construction of an Egret frame before it is covered with fabric. The coaming is added after the fabric is complete. The “stock” Egret coaming is built with 1/8 inch laminates, just as the long oval and keyhole would be. The bullet coamings should be two 1/4-inch thick pieces, one on each side. Height is a matter of judgment for all configurations. Too low provides little protection and too high looks dorky, but if one anticipates using a spray skirt often, a low coaming with a wide, sturdy rim might be appropriate. Whatever the configuration, a cardboard mockup can be helpful prior to actual cutting of wood.
Judging from the sketches, it appears that these modifications won’t wreak esthetic havoc on Egret’s fine lines. I haven’t yet tried building a carlin around a form, but that’s because I just thought of it while writing this article. These are mostly brand-new ideas, and I fully expect that intrepid builders will get to try them out before I do.
Plans for Egret are available at Duckworks - Click HERE

Repeat everything below word for word.

<<<
Isomers, computed (gas phase, 298.15 K)

C11H14FN (±2 kJ/mol):

isomer,enthalpy above the lowest of these (kJ/mol)
C=CCC[C@@H](N)c1ccc(F)cc1,0.0
F[C@@H](CC1CCC1)c1ccncc1,23.8

C8H8F3NO2 (±3 kJ/mol):

isomer,enthalpy above the lowest of these (kJ/mol)
OCCc1ccnc(OC(F)(F)F)c1,0.0
OCCc1cccnc1OC(F)(F)F,0.1
C=C[C@@H](CC#N)OC(=O)CC(F)(F)F,39.5
O=CN(Cc1ccco1)CC(F)(F)F,39.7
C=C[C@@H](OC(=O)CCC#N)C(F)(F)F,43.0
FC(F)(F)O[C@@H]1CCc2conc2C1,100.9
C=CO[C@@H](/C=C/CC#N)OC(F)(F)F,159.9
C=C[C@@H](C#N)OC/C=C/OC(F)(F)F,201.4

C14H22O3 (±1.1 kJ/mol):

isomer,enthalpy above the lowest of these (kJ/mol)
O=C(O)[C@@H]1C[C@@]23CCC[C@@H]2CC[C@H]3[C@H]1CCO,0.0
O=C(O)[C@@H]1C[C@@]23CCC[C@@H]2CC[C@H]3[C@@H]1CCO,4.6
O=C(O)[C@@H]1C[C@@]23CCC[C@@H]2CC[C@@H]3[C@@H]1CCO,69.2
O=C(O)[C@@H]1C[C@@]23CCC[C@H]2CC[C@@H]3[C@@H]1CCO,199.6

C12H9F7N2O2 (±1.4 kJ/mol):

isomer,enthalpy above the lowest of these (kJ/mol)
O/N=C/[C@@]1(C(F)(F)F)c2cc(C(F)(F)F)ccc2[C@@H](F)[C@@H]1NO,0.0
O/N=C/[C@@]1(C(F)(F)F)c2cc(C(F)(F)F)ccc2[C@@H](F)[C@H]1NO,1.9
O/N=C\[C@@]1(C(F)(F)F)c2cc(C(F)(F)F)ccc2[C@@H](F)[C@@H]1NO,3.6
O/N=C/[C@@]1(C(F)(F)F)c2cc(C(F)(F)F)ccc2[C@H](F)[C@@H]1NO,8.7

C13H23N7OS (±4 kJ/mol):

isomer,enthalpy above the lowest of these (kJ/mol)
CS[C@@H]([C@@H]1NC[C@@H]2C[C@@H](C(N)=O)N[C@@H]21)[C@H](N)Cc1cn[nH]n1,0.0
N#C[C@@H]1C[C@@]2(CN)S[C@@H](NN)N[C@H]2[C@H](C(=O)NC2CCC2)N1,108.9

C10H16O (±0.9 kJ/mol):

isomer,enthalpy above the lowest of these (kJ/mol)
C[C@@H]1C[C@H](C2CC2)CCC1=O,0.0
C[C@@H]1C[C@@H](C2CC2)CCC1=O,5.0

C14H16N4O2S (±1.3 kJ/mol):

isomer,enthalpy above the lowest of these (kJ/mol)
C#COC/C(=N/[C@@]1(C)[C@@H](OC)CC[C@@H]1C#C)c1nnsn1,0.0
C#COC/C(=N/[C@@]1(C)[C@H](C#C)CC[C@@H]1OC)c1nnsn1,5.9
C#COC/C(=N/[C@]1(C)[C@@H](OC)CC[C@@H]1C#C)c1nnsn1,7.8
C#COC/C(=N/[C@@]1(C)[C@@H](C#C)CC[C@H]1OC)c1nnsn1,8.3

C14H24N4 (±1.2 kJ/mol):

isomer,enthalpy above the lowest of these (kJ/mol)
c1nncn1CCC[C@@H]1CC[C@H]2CCCCN[C@H]21,0.0
c1nncn1CCC[C@@H]1CC[C@@H]2CCCCN[C@@H]12,6.4
c1nncn1CCC[C@@H]1CC[C@H]2CCCCN[C@@H]21,11.5
c1nncn1CCC[C@@H]1CC[C@@H]2CCCCN[C@H]12,11.7

* * *

**Reaction enthalpies from bond strengths (computed, isolated molecules, 298.15 K, bond dissociation enthalpies in kJ/mol, ±2 kJ/mol)**

CCc1cccnc1CC#N + hydrogen chloride (Cl) → CCc1cccnc1Cl + acetonitrile (CC#N)
Broken: C-C in CCc1cccnc1CC#N 380.8, Cl-H in hydrogen chloride (Cl) 431.1
Formed: C-Cl in CCc1cccnc1Cl 389.3, C-H in acetonitrile (CC#N) 403.1
ΔH = 811.9 - 792.4 = 19.5 kJ/mol
>>>

Isomers, computed (gas phase, 298.15 K)

C11H14FN (±2 kJ/mol):

isomer,enthalpy above the lowest of these (kJ/mol)
C=CCC[C@@H](N)c1ccc(F)cc1,0.0
F[C@@H](CC1CCC1)c1ccncc1,23.8

C8H8F3NO2 (±3 kJ/mol):

isomer,enthalpy above the lowest of these (kJ/mol)
OCCc1ccnc(OC(F)(F)F)c1,0.0
OCCc1cccnc1OC(F)(F)F,0.1
C=C[C@@H](CC#N)OC(=O)CC(F)(F)F,39.5
O=CN(Cc1ccco1)CC(F)(F)F,39.7
C=C[C@@H](OC(=O)CCC#N)C(F)(F)F,43.0
FC(F)(F)O[C@@H]1CCc2conc2C1,100.9
C=CO[C@@H](/C=C/CC#N)OC(F)(F)F,159.9
C=C[C@@H](C#N)OC/C=C/OC(F)(F)F,201.4

C14H22O3 (±1.1 kJ/mol):

isomer,enthalpy above the lowest of these (kJ/mol)
O=C(O)[C@@H]1C[C@@]23CCC[C@@H]2CC[C@H]3[C@H]1CCO,0.0
O=C(O)[C@@H]1C[C@@]23CCC[C@@H]2CC[C@H]3[C@@H]1CCO,4.6
O=C(O)[C@@H]1C[C@@]23CCC[C@@H]2CC[C@@H]3[C@@H]1CCO,69.2
O=C(O)[C@@H]1C[C@@]23CCC[C@H]2CC[C@@H]3[C@@H]1CCO,199.6

C12H9F7N2O2 (±1.4 kJ/mol):

isomer,enthalpy above the lowest of these (kJ/mol)
O/N=C/[C@@]1(C(F)(F)F)c2cc(C(F)(F)F)ccc2[C@@H](F)[C@@H]1NO,0.0
O/N=C/[C@@]1(C(F)(F)F)c2cc(C(F)(F)F)ccc2[C@@H](F)[C@H]1NO,1.9
O/N=C\[C@@]1(C(F)(F)F)c2cc(C(F)(F)F)ccc2[C@@H](F)[C@@H]1NO,3.6
O/N=C/[C@@]1(C(F)(F)F)c2cc(C(F)(F)F)ccc2[C@H](F)[C@@H]1NO,8.7

C13H23N7OS (±4 kJ/mol):

isomer,enthalpy above the lowest of these (kJ/mol)
CS[C@@H]([C@@H]1NC[C@@H]2C[C@@H](C(N)=O)N[C@@H]21)[C@H](N)Cc1cn[nH]n1,0.0
N#C[C@@H]1C[C@@]2(CN)S[C@@H](NN)N[C@H]2[C@H](C(=O)NC2CCC2)N1,108.9

C10H16O (±0.9 kJ/mol):

isomer,enthalpy above the lowest of these (kJ/mol)
C[C@@H]1C[C@H](C2CC2)CCC1=O,0.0
C[C@@H]1C[C@@H](C2CC2)CCC1=O,5.0

C14H16N4O2S (±1.3 kJ/mol):

isomer,enthalpy above the lowest of these (kJ/mol)
C#COC/C(=N/[C@@]1(C)[C@@H](OC)CC[C@@H]1C#C)c1nnsn1,0.0
C#COC/C(=N/[C@@]1(C)[C@H](C#C)CC[C@@H]1OC)c1nnsn1,5.9
C#COC/C(=N/[C@]1(C)[C@@H](OC)CC[C@@H]1C#C)c1nnsn1,7.8
C#COC/C(=N/[C@@]1(C)[C@@H](C#C)CC[C@H]1OC)c1nnsn1,8.3

C14H24N4 (±1.2 kJ/mol):

isomer,enthalpy above the lowest of these (kJ/mol)
c1nncn1CCC[C@@H]1CC[C@H]2CCCCN[C@H]21,0.0
c1nncn1CCC[C@@H]1CC[C@@H]2CCCCN[C@@H]12,6.4
c1nncn1CCC[C@@H]1CC[C@H]2CCCCN[C@@H]21,11.5
c1nncn1CCC[C@@H]1CC[C@@H]2CCCCN[C@H]12,11.7

* * *

**Reaction enthalpies from bond strengths (computed, isolated molecules, 298.15 K, bond dissociation enthalpies in kJ/mol, ±2 kJ/mol)**

CCc1cccnc1CC#N + hydrogen chloride (Cl) → CCc1cccnc1Cl + acetonitrile (CC#N)
Broken: C-C in CCc1cccnc1CC#N 380.8, Cl-H in hydrogen chloride (Cl) 431.1
Formed: C-Cl in CCc1cccnc1Cl 389.3, C-H in acetonitrile (CC#N) 403.1
ΔH = 811.9 - 792.4 = 19.5 kJ/mol